Given.
'''
Crystal structures (computed, from a machine-learned potential, ±0.03 eV per atom)

YMn2O4
Space group C2/c (No. 15), 28 atoms in the conventional cell
Cell: a = 6.897 Å, b = 9.514 Å, c = 5.948 Å, β = 123.02 °
Y ×4; neighbours 8 O at 2.21–2.90 Å
Mn ×4; neighbours 6 O at 2.14–2.29 Å
Mn ×4; neighbours 6 O at 1.91–2.34 Å
O ×8; neighbours 3 Mn at 1.98–2.29 Å, 2 Y at 2.24–2.46 Å
O ×8; neighbours 3 Mn at 1.91–2.34 Å, 2 Y at 2.21–2.90 Å
Volume 81.8 Å³ per formula unit, formation energy -18.91 eV per formula unit

YMn2O4
Space group C2/c (No. 15), 28 atoms in the conventional cell
Cell: a = 8.853 Å, b = 8.669 Å, c = 6.291 Å, β = 132.14 °
Y ×4; neighbours 6 O at 2.21–2.25 Å
Mn ×4; neighbours 4 O at 2.06–2.12 Å
Mn ×4; neighbours 6 O at 1.95–2.38 Å
O ×8; neighbours 3 Mn at 1.96–2.38 Å, 1 Y at 2.23 Å
O ×8; neighbours 2 Mn at 1.95–2.06 Å, 2 Y at 2.21–2.25 Å
Volume 89.5 Å³ per formula unit, formation energy -18.69 eV per formula unit

Zn3Mn6O16
Space group P2_1 (No. 4), 50 atoms in the conventional cell
Cell: a = 8.175 Å, b = 8.115 Å, c = 8.175 Å, β = 90.69 °
Mn ×2; neighbours 6 O at 1.84–1.94 Å
Mn ×2; neighbours 6 O at 1.83–1.96 Å, 1 Mn at 2.82 Å
Mn ×2; neighbours 6 O at 1.82–1.94 Å
Mn ×2; neighbours 6 O at 1.73–1.98 Å, 1 Mn at 2.81 Å
Mn ×2; neighbours 6 O at 1.70–2.04 Å, 1 Mn at 2.82 Å
Mn ×2; neighbours 6 O at 1.84–1.92 Å, 1 Mn at 2.81 Å
Zn ×2; neighbours 4 O at 1.93–1.96 Å
Zn ×2; neighbours 4 O at 1.92–2.02 Å
Zn ×2; neighbours 4 O at 1.93–1.98 Å
O ×2; neighbours 2 Mn at 1.84–1.90 Å, 1 Zn at 1.93 Å
O ×2; neighbours 2 Mn at 1.83–1.92 Å, 1 Zn at 1.93 Å
O ×2; neighbours 2 Mn at 1.82–1.90 Å, 1 Zn at 1.95 Å
O ×2; neighbours 3 Mn at 1.94–1.96 Å, 1 Zn at 2.02 Å
O ×2; neighbours 2 Mn at 1.84–1.89 Å, 1 Zn at 1.95 Å
O ×2; neighbours 2 Mn at 1.86–1.88 Å, 1 Zn at 1.94 Å
O ×2; neighbours 3 Mn at 1.93–1.96 Å, 1 Zn at 1.98 Å
O ×2; neighbours 2 Mn at 1.84–1.87 Å, 1 Zn at 1.94 Å
O ×2; neighbours 3 Mn at 1.91–2.04 Å, 1 Zn at 1.96 Å
O ×2; neighbours 2 Mn at 1.73–1.92 Å
O ×2; neighbours 2 Mn at 1.84–1.91 Å, 1 Zn at 1.92 Å
O ×2; neighbours 2 Mn at 1.77–1.83 Å
O ×2; neighbours 2 Mn at 1.70–1.94 Å
O ×2; neighbours 2 Mn at 1.83–1.89 Å, 1 Zn at 1.92 Å
O ×2; neighbours 3 Mn at 1.90 Å
O ×2; neighbours 2 Mn at 1.85–1.89 Å, 1 Zn at 1.93 Å
Volume 271.2 Å³ per formula unit, formation energy -41.97 eV per formula unit

ZnMn4O6
Space group P2_1/m (No. 11), 22 atoms in the conventional cell
Cell: a = 3.187 Å, b = 15.750 Å, c = 4.955 Å, β = 94.06 °
Mn ×4; neighbours 6 O at 1.90–2.59 Å
Mn ×4; neighbours 5 O at 2.05–2.42 Å
Zn ×2; neighbours 4 O at 1.97–2.00 Å
O ×2; neighbours 6 Mn at 1.92–2.59 Å
O ×4; neighbours 3 Mn at 1.91–2.08 Å, 1 Zn at 2.00 Å
O ×4; neighbours 4 Mn at 1.90–2.27 Å
O ×2; neighbours 2 Zn at 1.97 Å, 2 Mn at 2.05 Å
Volume 124.1 Å³ per formula unit, formation energy -21.97 eV per formula unit

ZnMn2O4
Space group I4_1/a (No. 88), 28 atoms in the conventional cell
Cell: a = 6.040 Å, c = 8.136 Å
Mn ×8; neighbours 6 O at 1.92–2.20 Å
Zn ×4; neighbours 4 O at 1.98 Å
O ×16; neighbours 3 Mn at 1.92–2.20 Å, 1 Zn at 1.98 Å
Volume 74.2 Å³ per formula unit, formation energy -14.09 eV per formula unit

ZnMn3O10
Space group P-1 (No. 2), 28 atoms in the conventional cell
Cell: a = 7.559 Å, b = 7.560 Å, c = 8.093 Å, α = 66.44 °, β = 83.08 °, γ = 60.05 °
Mn ×2; neighbours 6 O at 1.88–1.93 Å
Mn ×2; neighbours 6 O at 1.88–1.92 Å
Mn ×2; neighbours 6 O at 1.88–1.93 Å
Zn ×2; neighbours 3 O at 1.89 Å
O ×2; neighbours 3 Mn at 1.90–1.93 Å
O ×2; neighbours 2 Mn at 1.88 Å, 1 Zn at 1.89 Å
'''

Exercise.
How many lines above contain "ZnMn3O10"?

Solution.
1